Exercise:
Write out the material below again, unchanged.

Given:
=====
SrMO3, M = Zr, Mo, Ru and Rh, space group I4/mcm (No. 140) (computed, ±0.03 eV/atom)

{"compound": "SrZrO3", "a (Å)": "5.744", "c (Å)": "8.323", "energy of formation (eV/atom)": "-3.658"}
{"compound": "SrMoO3", "a (Å)": "5.590", "c (Å)": "7.937", "energy of formation (eV/atom)": "-2.621"}
{"compound": "SrRuO3", "a (Å)": "5.489", "c (Å)": "7.925", "energy of formation (eV/atom)": "-1.976"}
{"compound": "SrRhO3", "a (Å)": "5.488", "c (Å)": "7.896", "energy of formation (eV/atom)": "-1.767"}

-----

## Relaxed crystal structures (calculated, ±0.03 eV/atom)

### ScBr3
Space group P6_3/mmc (No. 194), 8 atoms in the conventional cell
Cell: a = 9.519 Å, c = 3.494 Å
Sc ×2 at 0.3333 0.6667 0.7500; neighbours 6 Br at 2.66 Å
Br ×6 at 0.2120 0.4240 0.2500; neighbours 2 Sc at 2.66 Å
Volume 137.1 Å³ per formula unit, formation energy -1.842 eV/atom

### Se3Br
Space group I4/mmm (No. 139), 8 atoms in the conventional cell
Cell: a = 3.754 Å, c = 14.029 Å
Se ×4 at 0.5000 0.0000 0.2500; neighbours 4 Se at 2.65 Å
Se ×2 at 0.5000 0.5000 0.0000; neighbours 4 Br at 2.65 Å
Br ×2 at 0.5000 0.5000 0.5000; neighbours 4 Se at 2.65 Å
Volume 98.9 Å³ per formula unit, formation energy 0.404 eV/atom

## Relaxed crystal structures (±0.7 kcal/mol per atom)

### SeBr3
Space group I4/mmm (No. 139), 8 atoms in the conventional cell
Cell: a = 3.914 Å, c = 13.815 Å
Se ×2; neighbours 4 Br at 2.77 Å
Br ×4; neighbours 4 Br at 2.77 Å
Br ×2; neighbours 4 Se at 2.77 Å
Volume 105.8 Å³ per formula unit, formation energy 37 kcal/mol

### Ta2Se17Br12
Space group P-1 (No. 2), 62 atoms in the conventional cell
Cell: a = 11.707 Å, b = 13.197 Å, c = 13.346 Å, α = 112.14 °, β = 98.22 °, γ = 98.85 °
Ta ×2; neighbours 6 Br at 2.48–2.55 Å
Ta ×2; neighbours 6 Br at 2.46–2.63 Å
Se ×2; neighbours 2 Se at 2.30–2.40 Å
Se ×2; neighbours 2 Se at 2.30–2.35 Å
Se ×2; neighbours 2 Se at 2.32–2.35 Å
Se ×2; neighbours 2 Se at 2.32–2.38 Å
Se ×2; neighbours 2 Se at 2.27–2.38 Å
Se ×2; neighbours 2 Se at 2.27–2.50 Å
Se ×2; neighbours 3 Se at 2.35–2.50 Å
Se ×2; neighbours 2 Se at 2.34 Å
Se ×2; neighbours 2 Se at 2.32 Å
Se ×2; neighbours 2 Se at 2.32–2.36 Å
Se ×2; neighbours 3 Se at 2.36–2.49 Å
Se ×2; neighbours 2 Se at 2.27–2.49 Å
Se ×2; neighbours 2 Se at 2.27–2.36 Å
Se ×2; neighbours 2 Se at 2.32–2.36 Å
Se ×2; neighbours 2 Se at 2.32 Å
Se ×2; neighbours 2 Se at 2.32–2.33 Å
Se ×2; neighbours 2 Se at 2.32–2.40 Å
Br ×2; neighbours 1 Ta at 2.52 Å
Br ×2; neighbours 1 Ta at 2.55 Å
Br ×2; neighbours 1 Ta at 2.48 Å
Br ×2; neighbours 1 Ta at 2.49 Å
Br ×2; neighbours 1 Ta at 2.48 Å
Br ×2; neighbours 1 Ta at 2.51 Å
Br ×2; neighbours 1 Ta at 2.52 Å
Br ×2; neighbours 1 Ta at 2.47 Å
Br ×2; neighbours 1 Ta at 2.49 Å
Br ×2; neighbours 1 Ta at 2.48 Å
Br ×2; neighbours 1 Ta at 2.63 Å
Br ×2; neighbours 1 Ta at 2.46 Å
Volume 920.5 Å³ per formula unit, formation energy -285 kcal/mol

### Tl5Se2Br
Space group I4/mcm (No. 140), 32 atoms in the conventional cell
Cell: a = 8.542 Å, c = 12.792 Å
Tl ×16; neighbours 3 Se at 3.01–3.21 Å, 2 Br at 3.52 Å
Tl ×4; neighbours 2 Br at 3.20 Å, 4 Se at 3.22 Å
Se ×8; neighbours 8 Tl at 3.01–3.22 Å
Br ×4; neighbours 10 Tl at 3.20–3.52 Å
Volume 233.4 Å³ per formula unit, formation energy -85 kcal/mol
Same arrangement of atoms: Tl5Se2I

### YSeBr
Space group F-43m (No. 216), 12 atoms in the conventional cell
Cell: a = 6.923 Å
Y ×4; neighbours 4 Se at 3.00 Å, 6 Br at 3.46 Å
Se ×4; neighbours 4 Y at 3.00 Å
Br ×4; neighbours 6 Y at 3.46 Å
Volume 83.0 Å³ per formula unit, formation energy -85 kcal/mol
=====

Solution:
SrMO3, M = Zr, Mo, Ru and Rh, space group I4/mcm (No. 140) (computed, ±0.03 eV/atom)

{"compound": "SrZrO3", "a (Å)": "5.744", "c (Å)": "8.323", "energy of formation (eV/atom)": "-3.658"}
{"compound": "SrMoO3", "a (Å)": "5.590", "c (Å)": "7.937", "energy of formation (eV/atom)": "-2.621"}
{"compound": "SrRuO3", "a (Å)": "5.489", "c (Å)": "7.925", "energy of formation (eV/atom)": "-1.976"}
{"compound": "SrRhO3", "a (Å)": "5.488", "c (Å)": "7.896", "energy of formation (eV/atom)": "-1.767"}

-----

## Relaxed crystal structures (calculated, ±0.03 eV/atom)

### ScBr3
Space group P6_3/mmc (No. 194), 8 atoms in the conventional cell
Cell: a = 9.519 Å, c = 3.494 Å
Sc ×2 at 0.3333 0.6667 0.7500; neighbours 6 Br at 2.66 Å
Br ×6 at 0.2120 0.4240 0.2500; neighbours 2 Sc at 2.66 Å
Volume 137.1 Å³ per formula unit, formation energy -1.842 eV/atom

### Se3Br
Space group I4/mmm (No. 139), 8 atoms in the conventional cell
Cell: a = 3.754 Å, c = 14.029 Å
Se ×4 at 0.5000 0.0000 0.2500; neighbours 4 Se at 2.65 Å
Se ×2 at 0.5000 0.5000 0.0000; neighbours 4 Br at 2.65 Å
Br ×2 at 0.5000 0.5000 0.5000; neighbours 4 Se at 2.65 Å
Volume 98.9 Å³ per formula unit, formation energy 0.404 eV/atom

## Relaxed crystal structures (±0.7 kcal/mol per atom)

### SeBr3
Space group I4/mmm (No. 139), 8 atoms in the conventional cell
Cell: a = 3.914 Å, c = 13.815 Å
Se ×2; neighbours 4 Br at 2.77 Å
Br ×4; neighbours 4 Br at 2.77 Å
Br ×2; neighbours 4 Se at 2.77 Å
Volume 105.8 Å³ per formula unit, formation energy 37 kcal/mol

### Ta2Se17Br12
Space group P-1 (No. 2), 62 atoms in the conventional cell
Cell: a = 11.707 Å, b = 13.197 Å, c = 13.346 Å, α = 112.14 °, β = 98.22 °, γ = 98.85 °
Ta ×2; neighbours 6 Br at 2.48–2.55 Å
Ta ×2; neighbours 6 Br at 2.46–2.63 Å
Se ×2; neighbours 2 Se at 2.30–2.40 Å
Se ×2; neighbours 2 Se at 2.30–2.35 Å
Se ×2; neighbours 2 Se at 2.32–2.35 Å
Se ×2; neighbours 2 Se at 2.32–2.38 Å
Se ×2; neighbours 2 Se at 2.27–2.38 Å
Se ×2; neighbours 2 Se at 2.27–2.50 Å
Se ×2; neighbours 3 Se at 2.35–2.50 Å
Se ×2; neighbours 2 Se at 2.34 Å
Se ×2; neighbours 2 Se at 2.32 Å
Se ×2; neighbours 2 Se at 2.32–2.36 Å
Se ×2; neighbours 3 Se at 2.36–2.49 Å
Se ×2; neighbours 2 Se at 2.27–2.49 Å
Se ×2; neighbours 2 Se at 2.27–2.36 Å
Se ×2; neighbours 2 Se at 2.32–2.36 Å
Se ×2; neighbours 2 Se at 2.32 Å
Se ×2; neighbours 2 Se at 2.32–2.33 Å
Se ×2; neighbours 2 Se at 2.32–2.40 Å
Br ×2; neighbours 1 Ta at 2.52 Å
Br ×2; neighbours 1 Ta at 2.55 Å
Br ×2; neighbours 1 Ta at 2.48 Å
Br ×2; neighbours 1 Ta at 2.49 Å
Br ×2; neighbours 1 Ta at 2.48 Å
Br ×2; neighbours 1 Ta at 2.51 Å
Br ×2; neighbours 1 Ta at 2.52 Å
Br ×2; neighbours 1 Ta at 2.47 Å
Br ×2; neighbours 1 Ta at 2.49 Å
Br ×2; neighbours 1 Ta at 2.48 Å
Br ×2; neighbours 1 Ta at 2.63 Å
Br ×2; neighbours 1 Ta at 2.46 Å
Volume 920.5 Å³ per formula unit, formation energy -285 kcal/mol

### Tl5Se2Br
Space group I4/mcm (No. 140), 32 atoms in the conventional cell
Cell: a = 8.542 Å, c = 12.792 Å
Tl ×16; neighbours 3 Se at 3.01–3.21 Å, 2 Br at 3.52 Å
Tl ×4; neighbours 2 Br at 3.20 Å, 4 Se at 3.22 Å
Se ×8; neighbours 8 Tl at 3.01–3.22 Å
Br ×4; neighbours 10 Tl at 3.20–3.52 Å
Volume 233.4 Å³ per formula unit, formation energy -85 kcal/mol
Same arrangement of atoms: Tl5Se2I

### YSeBr
Space group F-43m (No. 216), 12 atoms in the conventional cell
Cell: a = 6.923 Å
Y ×4; neighbours 4 Se at 3.00 Å, 6 Br at 3.46 Å
Se ×4; neighbours 4 Y at 3.00 Å
Br ×4; neighbours 6 Y at 3.46 Å
Volume 83.0 Å³ per formula unit, formation energy -85 kcal/mol